'''
Tl–S compounds (computed, ±0.7 kcal/mol per atom of the compound)

compound  S per Tl  formation energy per Tl (kcal/mol)  formation energy per S (kcal/mol)
Tl2S      0.50      −10                                 −20
Tl4S3     0.75      −11                                 −15
TlS       1.00      −12                                 −12
Tl2S5     2.50      −11                                 −5

2 Tl2S + S -> Tl4S3: −4 ± 6 kcal/mol, or −4 per S
2 TlS + 3 S -> Tl2S5: 2 ± 6 kcal/mol, or 1 per S

* * *

Tl–Te compounds (±3 kJ/mol per atom of the compound)

{"compound": "Tl2Te", "Te per Tl": "0.50", "formation energy per Tl (kJ/mol)": "-37", "formation energy per Te (kJ/mol)": "-73"}
{"compound": "Tl5Te3", "Te per Tl": "0.60", "formation energy per Tl (kJ/mol)": "-40", "formation energy per Te (kJ/mol)": "-67"}
{"compound": "TlTe", "Te per Tl": "1.00", "formation energy per Tl (kJ/mol)": "-41", "formation energy per Te (kJ/mol)": "-41"}
{"compound": "Tl2Te3", "Te per Tl": "1.50", "formation energy per Tl (kJ/mol)": "-41", "formation energy per Te (kJ/mol)": "-27"}

5 Tl2Te + Te -> 2 Tl5Te3: -37 ± 60 kJ/mol, or -37 per Te
Tl5Te3 + 2 Te → 5 TlTe: -3 ± 40 kJ/mol, or -2 per Te
2 TlTe + Te -> Tl2Te3: 1 ± 18 kJ/mol, or 1 per Te

* * *

Tm–Se compounds (±0.03 eV per atom of the compound)

compound  Se per Tm  formation energy per Tm (eV)  formation energy per Se (eV)
TmSe      1.00       -4.04                         -4.04
Tm2Se3    1.50       -5.33                         -3.56
TmSe2     2.00       -5.29                         -2.64

2 TmSe + Se -> Tm2Se3: -2.59 ± 0.19 eV, or -2.59 per Se

* * *

Tm–Te compounds (±0.7 kcal/mol per atom of the compound)

| compound | Te per Tm | formation energy per Tm (kcal/mol) | formation energy per Te (kcal/mol) |
| --- | --- | --- | --- |
| TmTe | 1.00 | -73 | -73 |
| Tm2Te3 | 1.50 | -93 | -62 |
| Tm2Te5 | 2.50 | -93 | -37 |
| TmTe3 | 3.00 | -95 | -32 |

Tm2Te3 + 2 Te -> Tm2Te5: 1 ± 6 kcal/mol, or 0 per Te
Tm2Te5 + Te → 2 TmTe3: -5 ± 7 kcal/mol, or -5 per Te

* * *

Tm–Cl compounds

- TmCl2: Cl per Tm 2.00, formation energy per Tm -173 kcal/mol, formation energy per Cl -87 kcal/mol
- TmCl3: Cl per Tm 3.00, formation energy per Tm -240 kcal/mol, formation energy per Cl -80 kcal/mol

2 TmCl2 + Cl2 → 2 TmCl3: -133 ± 4 kcal/mol, or -66 per Cl

* * *

U–S compounds (±0.9 kcal/mol per atom of the compound)

| compound | S per U | formation energy per U (kcal/mol) | formation energy per S (kcal/mol) |
| --- | --- | --- | --- |
| US | 1.00 | −82 | −82 |
| U2S3 | 1.50 | −111 | −74 |
| U3S5 | 1.67 | −118 | −71 |
| US2 | 2.00 | −127 | −63 |
| U2S5 | 2.50 | −129 | −52 |
| US3 | 3.00 | −131 | −44 |

2 US + S -> U2S3: −58 ± 10 kcal/mol, or −58 per S
U3S5 + S -> 3 US2: −26 ± 18 kcal/mol, or −26 per S
2 US2 + S → U2S5: −5 ± 14 kcal/mol, or −5 per S


# Polymorphs of FeRh2Se4 (computed, ±1.1 kcal/mol)

A) Cm, 124.7 Å³ per formula unit, relative energy 1.3 kcal/mol; a = 12.532 Å, b = 3.603 Å, c = 6.170 Å, β = 116.5 °
   Fe (0.741, 0.500, 0.313): 6 Se at 2.43–2.70 Å
   Rh (0.715, 0.000, 0.697): 6 Se at 2.45–2.61 Å
   Rh (0.488, 0.500, 0.995): 6 Se at 2.45–2.59 Å
   Se (0.871, 0.000, 0.553): 2 Fe at 2.43 Å, 2 Rh at 2.45–2.48 Å
   Se (0.586, 0.500, 0.451): 3 Rh at 2.45–2.52 Å, 1 Fe at 2.45 Å
   Se (0.844, 0.500, 0.011): 4 Rh at 2.59–2.61 Å, 1 Fe at 2.70 Å
   Se (0.620, 0.000, 0.979): 3 Rh at 2.47–2.51 Å, 2 Fe at 2.65 Å
'''

Count the lines further up that hold "Tm2Se3".

2